Delaware TANF For Single Mothers

Last Updated on January 16, 2024 by Lori Pace

Are you a single mother in Delaware struggling to make ends meet? The Delaware Temporary Assistance for Needy Families (TANF) program may be able to provide you with the temporary financial assistance you need.

TANF serves as the main cash assistance program for lower-income families with children under the age of 18. This article will provide the necessary information about TANF, including eligibility requirements, benefits, and the application process.

TANF offers a range of benefits to single mothers in need. Through this program, you can receive cash assistance to help cover your family’s basic needs, such as food, shelter, and clothing. Additionally, TANF provides access to services like job training, education, and child care assistance, which can help you secure stable employment and improve your financial situation.

[calculated results, not part of this piece]
'''
Relaxed crystal structures (computed, machine-learned potential, ±3 kJ/mol per atom)

### LiInMo2O8
Space group C2/c (No. 15), 48 atoms in the conventional cell
Cell: a = 9.481 Å, b = 11.450 Å, c = 4.971 Å, β = 91.43 °
Li ×4 at 0.0000 0.5888 0.2500; neighbours 6 O at 2.06–2.21 Å
In ×4 at 0.0000 0.9076 0.7500; neighbours 6 O at 2.09–2.26 Å
Mo ×8 at 0.2311 0.3426 0.2499; neighbours 6 O at 1.71–2.33 Å
O ×8 at 0.8769 0.5584 0.9079; neighbours 1 Mo at 1.71 Å, 2 Li at 2.07–2.21 Å
O ×8 at 0.1378 0.3062 0.5446; neighbours 2 Mo at 1.78–2.33 Å, 1 Li at 2.06 Å
O ×8 at 0.3768 0.5640 0.8884; neighbours 1 Mo at 1.86 Å, 2 In at 2.14–2.26 Å
O ×8 at 0.1472 0.8001 0.5670; neighbours 2 Mo at 2.02 Å, 1 In at 2.09 Å
Volume 134.9 Å³ per formula unit, formation energy -2411 kJ/mol

### Ti2PTe2
Space group R-3m (No. 166), 15 atoms in the conventional cell
Cell: a = 3.621 Å, c = 28.411 Å
Ti ×6 at 0.6667 0.3333 0.9531; neighbours 3 P at 2.48 Å, 3 Te at 2.76 Å, 9 Ti at 3.39–3.62 Å
Te ×6 at 0.3333 0.6667 0.8895; neighbours 3 Ti at 2.76 Å
P ×3 at 0.3333 0.6667 0.6667; neighbours 6 Ti at 2.48 Å
Volume 107.6 Å³ per formula unit, formation energy -481 kJ/mol
Same arrangement of atoms: Hf2SiTe2, Zr2PTe2

Relaxed crystal structures (±0.03 eV per atom)

Li2AgF5
Space group P2_1/c (No. 14), 32 atoms in the conventional cell
Cell: a = 5.199 Å, b = 10.026 Å, c = 7.757 Å, β = 112.90 °
Li ×4 at 0.1182 0.7087 0.5972; neighbours 5 F at 1.80–2.08 Å
Li ×4 at 0.3842 0.3110 0.9937; neighbours 4 F at 1.74–1.99 Å
Ag ×4 at 0.3391 0.9856 0.7740; neighbours 5 F at 1.90–2.55 Å
F ×4 at 0.1462 0.8679 0.8744; neighbours 1 Ag at 1.90 Å, 1 Li at 1.95 Å
F ×4 at 0.0691 0.1407 0.5043; neighbours 2 Li at 1.74–1.80 Å, 1 Ag at 2.55 Å
F ×4 at 0.2447 0.1294 0.9021; neighbours 1 Ag at 1.92 Å, 2 Li at 1.99–2.05 Å
F ×4 at 0.3966 0.5896 0.7889; neighbours 2 Li at 1.91–2.01 Å, 1 Ag at 1.93 Å
F ×4 at 0.4681 0.8321 0.6874; neighbours 2 Li at 1.86–2.08 Å, 1 Ag at 1.90 Å
Volume 93.1 Å³ per formula unit, formation energy -15.99 eV per formula unit

CaMn2P4O14
Space group P1 (No. 1), 21 atoms in the conventional cell
Cell: a = 5.186 Å, b = 5.991 Å, c = 10.214 Å, α = 74.73 °, β = 86.96 °, γ = 74.71 °
Ca ×1 at 0.4193 0.7353 0.5458; neighbours 6 O at 2.27–2.57 Å
Mn ×1 at 0.4989 0.6757 0.1822; neighbours 5 O at 1.85–2.10 Å
Mn ×1 at 0.5173 0.3246 0.8268; neighbours 5 O at 1.87–2.10 Å
P ×1 at 0.9444 0.7739 0.3261; neighbours 4 O at 1.49–1.62 Å
P ×1 at 0.3539 0.8480 0.8767; neighbours 4 O at 1.50–1.57 Å
P ×1 at 0.6365 0.1725 0.1355; neighbours 4 O at 1.51–1.57 Å
P ×1 at 0.0667 0.2324 0.6692; neighbours 4 O at 1.48–1.63 Å
O ×1 at 0.2461 0.6911 0.3489; neighbours 1 P at 1.52 Å, 1 Mn at 2.10 Å, 1 Ca at 2.35 Å
O ×1 at 0.8395 0.6072 0.2645; neighbours 1 P at 1.53 Å, 1 Mn at 1.89 Å
O ×1 at 0.4406 0.6691 0.7897; neighbours 1 P at 1.53 Å, 1 Mn at 1.93 Å, 1 Ca at 2.42 Å
O ×1 at 0.4575 0.0070 0.1424; neighbours 1 P at 1.51 Å, 1 Mn at 1.87 Å
O ×1 at 0.6973 0.2909 0.9899; neighbours 1 P at 1.53 Å, 1 Mn at 1.89 Å
O ×1 at 0.1786 0.1073 0.5635; neighbours 1 P at 1.48 Å, 1 Ca at 2.30 Å
O ×1 at 0.0851 0.0306 0.8130; neighbours 2 P at 1.57–1.63 Å
O ×1 at 0.9122 0.0172 0.2057; neighbours 2 P at 1.57–1.62 Å
O ×1 at 0.7955 0.8247 0.4482; neighbours 1 P at 1.49 Å, 1 Ca at 2.27 Å
O ×1 at 0.2943 0.7280 0.0192; neighbours 1 P at 1.50 Å, 1 Mn at 1.93 Å
O ×1 at 0.5584 0.9937 0.8643; neighbours 1 P at 1.52 Å, 1 Mn at 1.87 Å
O ×1 at 0.5180 0.3521 0.2159; neighbours 1 P at 1.51 Å, 1 Mn at 1.85 Å
'''

By participating in work-related activities, you can gain valuable skills and experience that can lead to long-term financial stability for you and your children. 

Eligibility Requirements of TANF in Delaware

To qualify for Delaware TANF, applicants must be U.S. citizens or legal aliens living in Delaware, pregnant or have a child under 19, and either unemployed or underemployed.

In addition, they must meet income eligibility guidelines, which are determined based on family size. The annual income limit for a needy family in Delaware is less than $338 monthly for a family of three.

To maintain eligibility, single mothers must work or participate in work-related activities for at least 30 hours a week.

Eligibility Requirements Of Tanf In Delaware

These requirements ensure that the program targets those in need, giving them the support they need to overcome financial challenges and improve their situation. 

Application Guidelines of TANF in Delaware

When you’re ready to apply for TANF assistance in Delaware, remember a few guidelines.

You can apply in person at a local Division of Social Services (DSS) office or online through Delaware ASSIST. It’s important to gather all necessary documents, such as proof of identification, social security numbers for all household members, proof of income, and proof of residency in Delaware.

The application will also require information about your household size and composition. Once your application is submitted, it will be reviewed by DSS to determine your eligibility for TANF benefits.

You may be eligible for financial assistance to cover utility bills, housing vouchers, child care assistance, and energy costs if approved. Additionally, uninsured children in your household may be eligible for Medicaid coverage, and you may also qualify for the child tax credit.

Remember to provide accurate and up-to-date information throughout the application process to ensure a smooth and efficient review of your case. 

How Much Money Will You Receive From the TANF Program

Your family’s income and size will be considered to determine the amount of financial assistance you’ll receive from the TANF program. The amount of money you’ll receive will depend on these factors.

In Delaware, the maximum TANF money for a family of three with no income is $338 monthly. However, the actual amount you receive may be lower, depending on your family’s income and size.

It’s important to note that TANF is a temporary cash assistance program designed to provide short-term help while you seek employment. The program has a lifetime limit of 36 months, with exceptions for certain groups like the elderly, disabled, and children under 18.

-- simulation data --
____________
Crystal structures (calculated, machine-learned potential, ±5 kJ/mol per atom)

Pd9Tl2Pb
Space group I4mm (No. 107), 24 atoms in the conventional cell
Cell: a = 4.058 Å, c = 23.338 Å
Tl ×2 at 0.0000 0.0000 0.1665; neighbours 12 Pd at 2.79–2.87 Å
Tl ×2 at 0.0000 0.0000 0.0007; neighbours 12 Pd at 2.81–2.87 Å
Pd ×4 at 0.0000 0.5000 0.4157; neighbours 2 Pb at 2.79 Å, 8 Pd at 2.82–2.87 Å, 2 Tl at 2.84 Å
Pd ×4 at 0.5000 0.0000 0.0842; neighbours 4 Tl at 2.79–2.81 Å, 8 Pd at 2.82–2.87 Å
Pd ×2 at 0.0000 0.0000 0.4999; neighbours 8 Pd at 2.82 Å, 4 Tl at 2.87 Å
Pd ×4 at 0.0000 0.5000 0.2501; neighbours 8 Pd at 2.78–2.87 Å, 2 Tl at 2.82 Å, 2 Pb at 2.82 Å
Pd ×2 at 0.0000 0.0000 0.3314; neighbours 8 Pd at 2.78–2.83 Å, 4 Pb at 2.87 Å
Pd ×2 at 0.5000 0.5000 0.1679; neighbours 8 Pd at 2.79–2.82 Å, 4 Tl at 2.87 Å
Pb ×2 at 0.5000 0.5000 0.3338; neighbours 12 Pd at 2.79–2.87 Å
Volume 192.2 Å³ per formula unit, formation energy -391 kJ/mol

---

Rb3FeO3
Space group P2_1/c (No. 14), 28 atoms in the conventional cell
Cell: a = 7.573 Å, b = 6.785 Å, c = 10.884 Å, β = 95.21 °
Rb ×4 at 0.6381 0.8195 0.5699; neighbours 5 O at 2.69–3.28 Å
Rb ×4 at 0.0449 0.1183 0.6520; neighbours 7 O at 2.78–3.53 Å
Rb ×4 at 0.6374 0.3128 0.6971; neighbours 5 O at 2.72–2.95 Å
Fe ×4 at 0.1531 0.5769 0.5627; neighbours 4 O at 1.84–1.96 Å
O ×4 at 0.2444 0.8268 0.5385; neighbours 1 Fe at 1.86 Å, 6 Rb at 2.84–2.97 Å
O ×4 at 0.9034 0.5555 0.5949; neighbours 2 Fe at 1.95 Å, 5 Rb at 2.69–3.53 Å
O ×4 at 0.2945 0.4347 0.6778; neighbours 1 Fe at 1.84 Å, 6 Rb at 2.72–3.53 Å
Volume 139.2 Å³ per formula unit, formation energy -1091 kJ/mol

---

Rh2H24N8Cl3O15
Space group P2_1/c (No. 14), 208 atoms in the conventional cell
Cell: a = 11.988 Å, b = 10.530 Å, c = 17.282 Å, β = 117.16 °
H ×4 at 0.6061 0.6918 0.5873; neighbours 1 N at 1.02 Å
H ×4 at 0.5800 0.8151 0.6345; neighbours 1 N at 1.02 Å
H ×4 at 0.4617 0.7309 0.5630; neighbours 1 N at 1.02 Å
H ×4 at 0.5348 0.4545 0.5979; neighbours 1 N at 1.01 Å
H ×4 at 0.5240 0.3823 0.6786; neighbours 1 N at 1.02 Å
H ×4 at 0.6620 0.4195 0.6870; neighbours 1 N at 1.02 Å
H ×4 at 0.3287 0.6170 0.6077; neighbours 1 N at 1.02 Å
H ×4 at 0.3443 0.6833 0.6975; neighbours 1 N at 1.02 Å
H ×4 at 0.3545 0.5268 0.6919; neighbours 1 N at 1.03 Å
H ×4 at 0.6721 0.4980 0.8695; neighbours 1 N at 1.02 Å
H ×4 at 0.5338 0.4387 0.8055; neighbours 1 N at 1.02 Å
H ×4 at 0.5426 0.5695 0.8598; neighbours 1 N at 1.02 Å
H ×4 at 0.8482 0.7980 0.9780; neighbours 1 N at 1.01 Å
H ×4 at 0.8269 0.6511 0.9441; neighbours 1 N at 1.02 Å
H ×4 at 0.7077 0.7527 0.9036; neighbours 1 N at 1.02 Å
H ×4 at 0.0508 0.7098 0.9384; neighbours 1 N at 1.02 Å
H ×4 at 0.0614 0.7173 0.8480; neighbours 1 N at 1.02 Å
H ×4 at 0.9896 0.5977 0.8658; neighbours 1 N at 1.02 Å
H ×4 at 0.0002 0.9639 0.9050; neighbours 1 N at 1.02 Å
H ×4 at 0.8685 0.0005 0.9053; neighbours 1 N at 1.02 Å
H ×4 at 0.8843 0.0258 0.8179; neighbours 1 N at 1.02 Å
H ×4 at 0.9403 0.8674 0.7264; neighbours 1 N at 1.02 Å
H ×4 at 0.7891 0.8862 0.6691; neighbours 1 N at 1.02 Å
H ×4 at 0.8514 0.7459 0.6778; neighbours 1 N at 1.02 Å
Rh ×4 at 0.5707 0.6231 0.7204; neighbours 2 O at 1.93–2.00 Å, 4 N at 2.06–2.08 Å
Rh ×4 at 0.8289 0.7852 0.8183; neighbours 2 O at 1.92–1.99 Å, 4 N at 2.06–2.09 Å
N ×4 at 0.5502 0.7252 0.6128; neighbours 3 H at 1.02 Å, 1 Rh at 2.06 Å
N ×4 at 0.5720 0.4503 0.6636; neighbours 3 H at 1.01 Å, 1 Rh at 2.07 Å
N ×4 at 0.3773 0.6122 0.6736; neighbours 3 H at 1.02 Å, 1 Rh at 2.08 Å
____________

How Much Money Will You Receive From The Tanf Program

If you’re a single mother in Delaware and meet the eligibility requirements, the TANF program can provide financial assistance to cover expenses such as food, shelter, utilities, and non-medical needs. 

What to Do If the TANF Application is Denied?

If your TANF application is denied, taking the necessary steps to understand why and what you can do next is important.

As a single mother in Delaware seeking assistance, it can be frustrating to be denied, but options are available.

The first step is to review the eligibility requirements for TANF in Delaware and compare them to your circumstances.

Contact Delaware Social Services to discuss your situation further if you believe an error or understanding needs to be made. They can guide the appeals process and any additional documentation that may be needed.

It’s important to stay proactive and persistent in seeking the assistance you need. 

Alternative Resources for Single Mothers in Delaware

Various other resources are available for unmarried women raising children independently in Delaware. If your TANF application is denied or ineligible, alternative options exist.

Firstly, you can seek assistance from the Office of Child Care Services, which provides childcare assistance for children from birth to age 13.

The Delaware Housing Authority also offers rental assistance programs to help single mothers find affordable housing units.

If you need legal assistance, you can contact the Legal Services Corporation of Delaware, which provides free legal aid to low-income individuals.

Furthermore, the Food Supplement Program, or SNAP, can provide nutritional support for you and your children.

Lastly, the Delaware Division of Employment and Training offers job training programs to help single mothers gain the skills and qualifications necessary for employment.

It’s important to note that eligibility for these programs may vary, and it’s recommended to refer to the federal income eligibility guide and contact the respective offices for more information. 

Frequently Asked Questions

Can single mothers who are not U.S. citizens or legal aliens apply for TANF in Delaware?

No, single mothers who are not U.S. citizens or legal aliens cannot apply for TANF in Delaware. Eligibility requirements include being a U.S. citizen or legal alien.

Pasted in at this point: a table of results
=====
## Relaxed crystal structures (calculated, ±0.05 eV per atom)

HgPb2
Space group C2/m (No. 12), 6 atoms in the conventional cell
Cell: a = 5.941 Å, b = 3.436 Å, c = 8.062 Å, β = 90.34 °
Hg ×2 at 0.5000 0.5000 0.5000; neighbours 6 Pb at 3.27–3.29 Å
Pb ×4 at 0.3352 0.0000 0.1767; neighbours 3 Hg at 3.27–3.29 Å, 9 Pb at 3.43–3.47 Å
Volume 82.3 Å³ per formula unit, formation energy 0.08 eV per formula unit

---

Sm2HgPb
Space group Fm-3m (No. 225), 16 atoms in the conventional cell
Cell: a = 7.599 Å
Sm ×8 at 0.7500 0.7500 0.2500; neighbours 4 Hg at 3.29 Å, 4 Pb at 3.29 Å, 6 Sm at 3.80 Å
Hg ×4 at 0.0000 0.0000 0.5000; neighbours 8 Sm at 3.29 Å
Pb ×4 at 0.5000 0.5000 0.0000; neighbours 8 Sm at 3.29 Å
Volume 109.7 Å³ per formula unit, formation energy −2.80 eV per formula unit
Same arrangement of atoms: Yb2AgPb, Y2AuGa, LiSr2Cd, Lu2RuAl
=====

Are there any exceptions to Delaware’s 36-month lifetime limit on receiving TANF checks?

Yes, exceptions to the 36-month lifetime limit on receiving TANF checks in Delaware exist. The exceptions include the elderly, disabled individuals, and children under 18 years old.

Can single mothers with part-time employment still be eligible for TANF in Delaware?

Single mothers with part-time employment can still be eligible for TANF in Delaware. They must work or participate in work-related activities for at least 30 hours a week to qualify.

Can pregnant women not in their ninth month still apply for TANF in Delaware?

Pregnant women not in their ninth month cannot apply for TANF in Delaware. Eligibility for TANF includes being in the ninth month of pregnancy or having a child under 19.

What types of work-related activities are acceptable for meeting the 30-hour weekly requirement for TANF eligibility?

Acceptable work-related activities for meeting the 30-hour weekly requirement for TANF eligibility in Delaware include job search, vocational training, education, community service, and work experience programs. These activities help recipients gain skills and find employment. 


In conclusion, Delaware TANF provides important financial assistance to single mothers who need temporary support while seeking employment. The program offers benefits such as cash assistance for food, shelter, utilities, and other non-medical expenses.

To be eligible for TANF in Delaware, single mothers must meet certain criteria, including being a U.S. citizen or legal alien, residing in Delaware, and having a child under the age of 19.

Applying for TANF can be done in person at a local DSS office or online through Delaware ASSIST. The money received through TANF depends on family size and income, with a maximum of $338 a month for a family of three with no income.

In cases where the TANF application is denied, single mothers can explore alternative resources for assistance.

It is important for single mothers in Delaware to be aware of the eligibility requirements and application guidelines for TANF and the potential benefits they may receive. By understanding the process and resources available, single mothers can navigate the TANF program and access the support they need during financial hardship.

Lori Pace
Lori Pace

Lori Pace is a single mother of three daughters ages 7 and under. As a working mom from home, she balances kids, work and two crazy dogs with humor and love. Follow Lori as she honestly gives tips and advice based on her own experiences as a single mom!